**Material**
____________
# Relaxed crystal structures (calculated, ±0.03 eV per atom)

SiSe2
Space group P2_1/c (No. 14), 24 atoms in the conventional cell
Cell: a = 6.245 Å, b = 16.940 Å, c = 6.136 Å, β = 100.68 °
Si ×4 at 0.6234 0.0647 0.1243; neighbours 4 Se at 2.27 Å
Si ×4 at 0.8660 0.1954 0.3655; neighbours 4 Se at 2.27 Å
Se ×4 at 0.5014 0.1809 0.2439; neighbours 2 Si at 2.27 Å
Se ×4 at 0.9943 0.3087 0.2383; neighbours 2 Si at 2.27 Å
Se ×4 at 0.9878 0.0786 0.2502; neighbours 2 Si at 2.28 Å
Se ×4 at 0.5102 0.4514 0.2528; neighbours 2 Si at 2.27 Å
Volume 79.7 Å³ per formula unit, formation energy -1.57 eV per formula unit

Ta11Si2Se8
Space group Pnnm (No. 58), 42 atoms in the conventional cell
Cell: a = 11.805 Å, b = 19.427 Å, c = 3.451 Å
Ta ×4 at 0.5662 0.6128 0.0000; neighbours 2 Si at 2.56 Å, 3 Se at 2.62–2.69 Å, 2 Ta at 2.90 Å
Ta ×4 at 0.3204 0.5475 0.0000; neighbours 3 Se at 2.52–2.69 Å, 2 Si at 2.55 Å, 2 Ta at 2.89 Å
Ta ×4 at 0.0491 0.7583 0.0000; neighbours 4 Se at 2.62–2.68 Å, 1 Si at 2.76 Å
Ta ×2 at 0.0000 0.0000 0.0000; neighbours 2 Si at 2.72 Å, 2 Se at 2.76 Å, 8 Ta at 2.89 Å
Ta ×4 at 0.3393 0.7137 0.0000; neighbours 2 Si at 2.53 Å, 3 Se at 2.61–2.67 Å
Ta ×4 at 0.3228 0.1448 0.0000; neighbours 4 Se at 2.60–2.81 Å, 1 Si at 2.74 Å
Si ×4 at 0.0919 0.1283 0.0000; neighbours 9 Ta at 2.53–2.76 Å
Se ×4 at 0.7159 0.7127 0.0000; neighbours 6 Ta at 2.62–2.81 Å
Se ×4 at 0.1070 0.5540 0.0000; neighbours 3 Ta at 2.52–2.60 Å
Se ×4 at 0.2143 0.9434 0.0000; neighbours 5 Ta at 2.69–2.76 Å
Se ×4 at 0.4588 0.8270 0.0000; neighbours 4 Ta at 2.61–2.64 Å
Volume 395.7 Å³ per formula unit, formation energy -16.98 eV per formula unit


# Relaxed crystal structures (±0.04 eV per atom)

ThSiSe
Space group I4/mmm (No. 139), 12 atoms in the conventional cell
Cell: a = 3.972 Å, c = 17.518 Å
Th ×4; neighbours 5 Se at 2.99–3.13 Å, 4 Si at 3.04 Å
Si ×4; neighbours 4 Th at 3.04 Å
Se ×4; neighbours 5 Th at 2.99–3.13 Å
Volume 69.1 Å³ per formula unit, formation energy -4.13 eV per formula unit
Same arrangement of atoms: USiSe

ZrSiSe
Space group P4/nmm (No. 129), 6 atoms in the conventional cell
Cell: a = 3.619 Å, c = 8.302 Å
Zr ×2; neighbours 5 Se at 2.75–3.02 Å, 4 Si at 2.81 Å
Si ×2; neighbours 4 Si at 2.56 Å, 4 Zr at 2.81 Å
Se ×2; neighbours 5 Zr at 2.75–3.02 Å
Volume 54.4 Å³ per formula unit, formation energy -3.65 eV per formula unit
Same arrangement of atoms: NpAsSe, HfGeSe, HfGeS

Zr2SiSe2
Space group R-3m (No. 166), 15 atoms in the conventional cell
Cell: a = 3.731 Å, c = 27.852 Å
Zr ×6; neighbours 3 Se at 2.67 Å, 3 Si at 2.70 Å
Si ×3; neighbours 6 Zr at 2.70 Å
Se ×6; neighbours 3 Zr at 2.67 Å
Volume 111.9 Å³ per formula unit, formation energy -5.79 eV per formula unit
Same arrangement of atoms: La2TeI2
____________

**Request**
Copy the lines above exactly.

**Reply**
# Relaxed crystal structures (calculated, ±0.03 eV per atom)

SiSe2
Space group P2_1/c (No. 14), 24 atoms in the conventional cell
Cell: a = 6.245 Å, b = 16.940 Å, c = 6.136 Å, β = 100.68 °
Si ×4 at 0.6234 0.0647 0.1243; neighbours 4 Se at 2.27 Å
Si ×4 at 0.8660 0.1954 0.3655; neighbours 4 Se at 2.27 Å
Se ×4 at 0.5014 0.1809 0.2439; neighbours 2 Si at 2.27 Å
Se ×4 at 0.9943 0.3087 0.2383; neighbours 2 Si at 2.27 Å
Se ×4 at 0.9878 0.0786 0.2502; neighbours 2 Si at 2.28 Å
Se ×4 at 0.5102 0.4514 0.2528; neighbours 2 Si at 2.27 Å
Volume 79.7 Å³ per formula unit, formation energy -1.57 eV per formula unit

Ta11Si2Se8
Space group Pnnm (No. 58), 42 atoms in the conventional cell
Cell: a = 11.805 Å, b = 19.427 Å, c = 3.451 Å
Ta ×4 at 0.5662 0.6128 0.0000; neighbours 2 Si at 2.56 Å, 3 Se at 2.62–2.69 Å, 2 Ta at 2.90 Å
Ta ×4 at 0.3204 0.5475 0.0000; neighbours 3 Se at 2.52–2.69 Å, 2 Si at 2.55 Å, 2 Ta at 2.89 Å
Ta ×4 at 0.0491 0.7583 0.0000; neighbours 4 Se at 2.62–2.68 Å, 1 Si at 2.76 Å
Ta ×2 at 0.0000 0.0000 0.0000; neighbours 2 Si at 2.72 Å, 2 Se at 2.76 Å, 8 Ta at 2.89 Å
Ta ×4 at 0.3393 0.7137 0.0000; neighbours 2 Si at 2.53 Å, 3 Se at 2.61–2.67 Å
Ta ×4 at 0.3228 0.1448 0.0000; neighbours 4 Se at 2.60–2.81 Å, 1 Si at 2.74 Å
Si ×4 at 0.0919 0.1283 0.0000; neighbours 9 Ta at 2.53–2.76 Å
Se ×4 at 0.7159 0.7127 0.0000; neighbours 6 Ta at 2.62–2.81 Å
Se ×4 at 0.1070 0.5540 0.0000; neighbours 3 Ta at 2.52–2.60 Å
Se ×4 at 0.2143 0.9434 0.0000; neighbours 5 Ta at 2.69–2.76 Å
Se ×4 at 0.4588 0.8270 0.0000; neighbours 4 Ta at 2.61–2.64 Å
Volume 395.7 Å³ per formula unit, formation energy -16.98 eV per formula unit


# Relaxed crystal structures (±0.04 eV per atom)

ThSiSe
Space group I4/mmm (No. 139), 12 atoms in the conventional cell
Cell: a = 3.972 Å, c = 17.518 Å
Th ×4; neighbours 5 Se at 2.99–3.13 Å, 4 Si at 3.04 Å
Si ×4; neighbours 4 Th at 3.04 Å
Se ×4; neighbours 5 Th at 2.99–3.13 Å
Volume 69.1 Å³ per formula unit, formation energy -4.13 eV per formula unit
Same arrangement of atoms: USiSe

ZrSiSe
Space group P4/nmm (No. 129), 6 atoms in the conventional cell
Cell: a = 3.619 Å, c = 8.302 Å
Zr ×2; neighbours 5 Se at 2.75–3.02 Å, 4 Si at 2.81 Å
Si ×2; neighbours 4 Si at 2.56 Å, 4 Zr at 2.81 Å
Se ×2; neighbours 5 Zr at 2.75–3.02 Å
Volume 54.4 Å³ per formula unit, formation energy -3.65 eV per formula unit
Same arrangement of atoms: NpAsSe, HfGeSe, HfGeS

Zr2SiSe2
Space group R-3m (No. 166), 15 atoms in the conventional cell
Cell: a = 3.731 Å, c = 27.852 Å
Zr ×6; neighbours 3 Se at 2.67 Å, 3 Si at 2.70 Å
Si ×3; neighbours 6 Zr at 2.70 Å
Se ×6; neighbours 3 Zr at 2.67 Å
Volume 111.9 Å³ per formula unit, formation energy -5.79 eV per formula unit
Same arrangement of atoms: La2TeI2